[Input]
____________
Relaxed molecules: calculated positions (Å); atoms in the order of the SMILES, hydrogens last

C=CC/C(=N\O)c1cccs1:

atom x y z
C1 -0.84 -0.06 -2.81
C2 -1.36 -0.49 -1.66
C3 -0.61 -1.30 -0.65
C4 -0.58 -0.61 0.69
N5 -1.50 -0.74 1.58
O6 -2.52 -1.59 1.16
C7 0.53 0.27 1.03
C8 1.53 0.70 0.20
C9 2.44 1.58 0.85
C10 2.11 1.80 2.16
S11 0.69 0.95 2.61
H12 -1.41 0.52 -3.51
H13 0.19 -0.29 -3.08
H14 -2.39 -0.24 -1.41
H15 -1.10 -2.27 -0.51
H16 0.41 -1.48 -0.99
H17 -3.11 -1.60 1.91
H18 1.61 0.41 -0.83
H19 3.30 2.02 0.37
H20 2.62 2.41 2.88

COP(=O)(OC)[C@@H]1CCC[C@H](C(F)(F)F)C1:

atom x y z
C1 2.59 -0.39 3.32
O2 2.14 -0.36 1.96
P3 0.59 -0.24 1.69
O4 -0.12 0.80 2.44
O5 0.06 -1.70 1.99
C6 -1.23 -1.91 2.59
C7 0.56 -0.06 -0.10
C8 1.16 1.29 -0.52
C9 1.08 1.47 -2.03
C10 -0.35 1.34 -2.52
C11 -0.94 0.00 -2.12
C12 -2.35 -0.16 -2.62
F13 -3.18 0.76 -2.11
F14 -2.41 -0.05 -3.95
F15 -2.86 -1.36 -2.30
C16 -0.88 -0.20 -0.60
H17 2.16 0.44 3.87
H18 2.30 -1.33 3.78
H19 3.67 -0.31 3.28
H20 -1.92 -2.26 1.83
H21 -1.59 -1.00 3.04
H22 -1.11 -2.68 3.35
H23 1.16 -0.87 -0.50
H24 2.20 1.35 -0.18
H25 0.61 2.09 -0.02
H26 1.48 2.44 -2.31
H27 1.70 0.71 -2.52
H28 -0.96 2.14 -2.09
H29 -0.39 1.46 -3.61
H30 -0.37 -0.80 -2.60
H31 -1.51 0.56 -0.12
H32 -1.28 -1.17 -0.34

C#CCC/C(=N/CO)OC:

atom x y z
C1 -3.69 -2.10 0.94
C2 -2.54 -1.76 0.99
C3 -1.14 -1.32 1.02
C4 -0.86 -0.28 -0.06
C5 0.57 0.17 -0.05
N6 1.41 -0.30 0.77
C7 2.78 0.19 0.70
O8 2.91 1.57 0.90
O9 0.94 1.11 -0.97
C10 0.00 1.58 -1.93
H11 -4.71 -2.41 0.90
H12 -0.48 -2.18 0.89
H13 -0.90 -0.91 2.00
H14 -1.52 0.58 0.09
H15 -1.11 -0.70 -1.04
H16 3.34 -0.28 1.49
H17 3.20 -0.11 -0.27
H18 2.46 2.00 0.17
H19 0.54 2.31 -2.53
H20 -0.84 2.07 -1.45
H21 -0.35 0.78 -2.56

CP(C)C[C@@](O)(C#N)OC(F)(F)F:

atom x y z
C1 2.47 1.80 -0.32
P2 1.51 0.24 -0.31
C3 1.82 -0.28 1.42
C4 -0.17 1.00 -0.13
C5 -1.32 0.06 -0.45
O6 -2.50 0.73 -0.20
C7 -1.26 -0.37 -1.88
N8 -1.27 -0.64 -3.00
O9 -1.15 -1.06 0.43
C10 -1.82 -2.21 0.20
F11 -3.07 -1.99 -0.24
F12 -1.23 -2.97 -0.71
F13 -1.89 -2.88 1.33
H14 2.20 2.45 0.52
H15 2.30 2.33 -1.25
H16 3.53 1.57 -0.25
H17 1.19 -1.13 1.67
H18 1.63 0.53 2.13
H19 2.86 -0.59 1.51
H20 -0.34 1.37 0.88
H21 -0.24 1.84 -0.82
H22 -3.24 0.20 -0.50

Cc1ccc(/C(=C/CO)C2CC2)cc1:

atom x y z
C1 -4.07 0.11 2.40
C2 -2.74 0.07 1.70
C3 -1.98 1.22 1.53
C4 -0.74 1.18 0.91
C5 -0.22 -0.02 0.43
C6 1.12 -0.08 -0.21
C7 2.11 0.72 0.22
C8 3.50 0.75 -0.33
O9 3.88 2.08 -0.70
C10 1.32 -1.09 -1.30
C11 1.63 -0.63 -2.70
C12 0.30 -1.24 -2.39
C13 -0.99 -1.17 0.57
C14 -2.23 -1.13 1.20
H15 -3.94 -0.04 3.48
H16 -4.56 1.07 2.26
H17 -4.73 -0.67 2.04
H18 -2.37 2.17 1.89
H19 -0.18 2.10 0.77
H20 1.93 1.39 1.04
H21 4.22 0.46 0.44
H22 3.61 0.07 -1.17
H23 3.23 2.40 -1.32
H24 1.82 -2.00 -0.99
H25 1.67 0.43 -2.88
H26 2.34 -1.21 -3.28
H27 0.09 -2.23 -2.75
H28 -0.56 -0.58 -2.35
H29 -0.62 -2.11 0.19
H30 -2.80 -2.04 1.31

COC[C@@H](CO)CP(C)C:

atom x y z
C1 -1.76 0.30 -3.06
O2 -0.86 -0.28 -2.13
C3 -1.44 -0.38 -0.84
C4 -0.41 -0.96 0.12
C5 0.05 -2.34 -0.33
O6 0.92 -2.31 -1.45
C7 0.77 -0.02 0.34
P8 0.34 1.50 1.29
C9 0.34 0.80 2.99
C10 1.99 2.29 1.31
H11 -2.66 -0.31 -3.16
H12 -1.24 0.35 -4.02
H13 -2.04 1.30 -2.74
H14 -1.76 0.61 -0.51
H15 -2.32 -1.03 -0.89
H16 -0.94 -1.11 1.07
H17 0.61 -2.82 0.47
H18 -0.82 -2.97 -0.54
H19 0.50 -1.74 -2.10
H20 1.17 0.29 -0.63
H21 1.58 -0.55 0.86
H22 1.26 0.25 3.19
H23 0.24 1.60 3.72
H24 -0.51 0.12 3.12
H25 2.77 1.59 1.62
H26 1.98 3.14 2.00
H27 2.23 2.67 0.32
____________

[To do]
Which lines further up have "H26" in them? List them unchanged.

[Result]
H26 1.48 2.44 -2.31
H26 2.34 -1.21 -3.28
H26 1.98 3.14 2.00

My Returning the Favor Experience
By Christopher Baity
Christopher Baity, along with his wife Amanda, founded Semper K9 Assistance Dogs in 2014. Baity is an OEF/OIF veteran Marine Corps dog trainer and kennel master with three combat deployments, one civilian deployment and two additional overseas deployments with working dogs. He has over 16 years of formal dog training and handling experience. Currently a Certified Dog Trainer (CDT), evaluator and service dog instructor, Baity is proficient in animal behavior, obedience training, and kennel management.
Baity was awarded ‘Top Dog Award’ while attending Military Working Dog Handler’s Course at Lackland AFB. He also studied in Israel under the Israeli Defense Force (IDF) Oketz Dog Program with 3 other Marines and 5 SSDs, this was the only class to complete dog training and “Train the Trainer” course. This formal training, along with his combat deployments and civilian K9 career have prepared him for developing and implementing operations at Semper K9 Assistance Dogs. Baity specializes in mobility and psychiatric alert service dogs and enjoys being able to connect with veterans and help them regain confidence and independence.
Baity has recently been awarded Red Bandanna Hero of the Year by American Heroes Channel and a Washingtonian of the Year by Washingtonian Magazine. This is his Returning the Favor Experience.
“When I started Semper K9 Assistance Dogs, it was not for recognition, fame or notoriety. I have a unique set of skills, and I wanted to use those skills to give back to my fellow service members. After leaving the Marine Corps, I felt lost, moving from one contracting job to the next; I was missing a sense of purpose. I found that purpose when I began working with wounded veterans and service dogs. To witness my fellow servicemen and women overcoming tremendous challenges helped me realize my personal struggles were trivial in comparison. This empowered me to add my own experiences and expertise to this worthwhile industry.
Fast forward four years: Our non-profit has assisted more than 100 veterans, rescued nearly 20 dogs, and we currently have over 125 active volunteers. With this growth, we faced a need for a permanent location to build a training facility and expand our operations so we could serve more veterans and rescue more dogs. This continued growth and success caught the attention of someone in our community, and the rest is history.
In the almost four years since we founded Semper K9, we have hosted several news crews and conducted a number of film interviews, public presentations and dog training demonstrations, but they pale in comparison to a full production team taking over your home for three days. In hindsight, I underestimated the moving parts and personnel necessary to create a 25-minute episode (not to mention editing, marketing, and distribution). For this, I am forever grateful to all who made this experience possible.
Answering questions and giving presentations about the importance of service dogs and the amazing work they do has always been easy for me. Since leaving the Marine Corps, I was afforded many opportunities to improve my public speaking skills, and I continually joke that I could talk for hours if given the opportunity. Unfortunately, this skill doesn’t translate with lights and cameras in your face and a three-page schedule of discussion topics. The pre-production team did a great job in preparing the discussions and interviews to fully capture the mission here at Semper K9. To me, that is what makes our story unique and a worthwhile endeavor. We strive to enhance the quality of life for our veterans and their family members. Giving our wounded servicemembers a mission to accomplish, and a partner to assist them in continued success.
Servicemembers have all encountered the ‘Hurry up and Wait!’ pace in daily military life. By day two of filming, we realized this is also common in the film industry. My wife and I quickly settled in as hosts through the whirlwind of fresh faces, rushing around completing their various jobs ‘on set.’ Talking shop and discussing the many nuances of the military, service dog and non-profit world took up most of our free time. Through all this, the crew soaked it up, seemingly absorbing every topic we discussed and graciously allowed me to continue selling our story. A multi-faceted organization with one solid mission isn’t that hard to sell, but I treated this as our opportunity to go big; if I fill their cameras with enough information and success stories, we could put Semper K9 on the map!
‘Knock, Knock’ and a recognizable and booming ‘Hello,’ quickly made everything so clear. We had been played! The truth was out, and the Mike Rowe was in our doorway. Apparently, I am either very easy to lie to, or I am oblivious to ulterior motives. According to the “Dirty Jobs” king, he didn’t ask anyone to lie to me; just lead me through a series of “misconceptions.” For those asking themselves as they read this, yes, Mike Rowe is that cool. Impressionable and always insightful, Mike filled the gap in the ambiance we had missing the first portion of filming. He had heard our backstory and was apparently thrilled to learn how we train service dogs.
Mike and I spoke candidly for a few hours about Semper K9’s mission and the process of providing free, custom-trained service dogs to wounded veterans. I quickly learned that he also had a special mission; finding those unique individuals around the country, “Bloody Do-Gooders” as he calls them–and telling their story. As I eventually learned, Mike had done his research and had already met several of our veterans, service dogs and volunteers while we were distracted the first two days. I spoke of the veterans we serve, our extremely dedicated volunteers and the community that allow us to complete our mission. To be successful, you have to step away from your comfort areas and speak from your heart. I am honored to do this regularly, giving presentations about disabilities and the benefits service dogs provide to wounded veterans while spreading the purpose of our mission and the reasons for our success.
But the story wasn’t compelling enough…yet. Mike wanted to show all his viewers the lengths we had taken to continue our mission and, equally importantly, our plans for the future. When Mike Rowe wants a tour of your future training facility, you want to impress him. Unfortunately, it’s currently undeveloped land at the end of a dirt road in the woods. “Please, come back in six months and I can hopefully give you a tour of something tangible.” This wasn’t an option for Mike, so we saddled up and I prepared to amaze him with an artist’s rendering and a bit of “Close your eyes and imagine this…”
Now, Mike Rowe has an entourage, and when he is working, he never stops impressing. We climbed into an SUV with no less than six cameras in every angle of the interior. However, Mike was only partially interested in what I had to say at this point. Instead, he wanted to tell me a story. The road to our new property is 1700 feet long and nothing more than dirt and mud. Driving in, I noticed it had been patched in several areas, some trees were cleared, and the trip to the top of the road was less treacherous. Mike explained how the internet has brought surprises to near extinction. So, in the film industry, hiding the full intent of any project requires a level of secrecy and misdirection. And that was it: I had been misled for the better part of the past three months, all for the sake of hiding the true interest of “Returning the Favor.”
Mike had gathered many of our veterans, almost all of our local service dogs, and over one hundred volunteers and enthusiastic supporters. His team had brought together those close to my heart, those whom I am honored to call “family.” The efforts and past three days came to fruition. Mike Rowe wasn’t here just to learn about Semper K9; he wanted to reward our efforts and help promote our plans for the facility. He wanted to bring our family together and surprise us with the real reason for his visit.
Looking back, I know I didn’t use the experience to its full potential. Mike Rowe has moved on to continue doing great things across the country. Given another chance, I would thank him again for being interested in our life and in Semper K9’s mission. Honestly, I am grateful to be able to perform my duties, but I am successful–WE are successful–because of those around me. I have found a place I call home, in a career and a sense of purpose which I consider a calling, performing a job that is impactful.
Thank you, Mike Rowe, for being interested; you, sir, are the true Bloody Do-Gooder.”
Read more about Semper K9’s beginnings here: